Welcome To

Pasted in at this point: calculated results
'''
# Relaxed crystal structures (computed, ±0.05 eV/atom)

### Mg6VCd
Space group Amm2 (No. 38), 16 atoms in the conventional cell
Cell: a = 4.950 Å, b = 6.209 Å, c = 10.826 Å
Mg ×4; neighbours 8 Mg at 3.07–3.14 Å, 2 Cd at 3.09–3.15 Å, 2 V at 3.11–3.13 Å
Mg ×4; neighbours 8 Mg at 3.01–3.23 Å, 2 V at 3.03 Å, 2 Cd at 3.07 Å
Mg ×2; neighbours 10 Mg at 3.01–3.23 Å, 2 V at 3.01 Å
Mg ×2; neighbours 2 Cd at 3.06 Å, 10 Mg at 3.07–3.14 Å
V ×2; neighbours 10 Mg at 3.01–3.13 Å, 2 Cd at 3.10 Å
Cd ×2; neighbours 10 Mg at 3.06–3.15 Å, 2 V at 3.10 Å
Volume 166.4 Å³ per formula unit, formation energy 0.125 eV/atom

### Mg14WCd
Space group P-6m2 (No. 187), 16 atoms in the conventional cell
Cell: a = 6.239 Å, c = 10.033 Å
Mg ×3; neighbours 10 Mg at 3.04–3.12 Å, 2 W at 3.12 Å
Mg ×3; neighbours 10 Mg at 3.08–3.18 Å, 2 Cd at 3.12 Å
Mg ×6; neighbours 1 W at 2.98 Å, 10 Mg at 2.99–3.25 Å, 1 Cd at 3.12 Å
Mg ×2; neighbours 12 Mg at 3.08–3.12 Å
Cd ×1; neighbours 12 Mg at 3.12 Å
W ×1; neighbours 12 Mg at 2.98–3.12 Å
Volume 338.2 Å³ per formula unit, formation energy 0.137 eV/atom

### Mg14WCd
Space group Amm2 (No. 38), 32 atoms in the conventional cell
Cell: a = 10.043 Å, b = 6.269 Å, c = 10.782 Å
Mg ×2; neighbours 12 Mg at 3.11–3.17 Å
Mg ×2; neighbours 12 Mg at 3.08–3.21 Å
Mg ×4; neighbours 8 Mg at 3.02–3.14 Å, 2 Cd at 3.08–3.15 Å, 2 W at 3.09–3.15 Å
Mg ×4; neighbours 12 Mg at 3.08–3.22 Å
Mg ×8; neighbours 1 W at 2.95 Å, 1 Cd at 3.00 Å, 10 Mg at 3.01–3.23 Å
Mg ×4; neighbours 1 W at 2.98 Å, 11 Mg at 3.01–3.23 Å
Mg ×4; neighbours 11 Mg at 3.09–3.14 Å, 1 Cd at 3.10 Å
Cd ×2; neighbours 10 Mg at 3.00–3.15 Å, 2 W at 3.13 Å
W ×2; neighbours 10 Mg at 2.95–3.15 Å, 2 Cd at 3.13 Å
Volume 339.4 Å³ per formula unit, formation energy 0.143 eV/atom

* * *

Relaxed crystal structures (calculated, machine-learned potential, ±0.03 eV/atom)

BaSr7MnTi7O20
Space group P1 (No. 1), 144 atoms in the conventional cell
Cell: a = 11.140 Å, b = 11.203 Å, c = 17.619 Å, α = 108.50 °, β = 108.41 °, γ = 90.06 °
Ba: neighbours 10 O at 2.71–3.00 Å
Sr: neighbours 9 to 10 O at 2.36–3.30 Å
Ti: neighbours 4 to 6 O at 1.81–2.46 Å
Mn: neighbours 4 O at 1.99–2.17 Å
O: neighbours 0 to 2 Ti at 1.81–2.46 Å, 1 to 4 Sr at 2.36–3.30 Å, 0 to 3 Ba at 2.71–3.00 Å, 0 to 2 Mn at 1.99–2.17 Å
Volume 491.5 Å³ per formula unit, formation energy -3.135 eV/atom

Ba3MnTa2O9
Space group P-3m1 (No. 164), 15 atoms in the conventional cell
Cell: a = 5.796 Å, c = 7.136 Å
Ba ×1 at 0.0000 0.0000 0.5000; neighbours 12 O at 2.88–2.90 Å
Ba ×2 at 0.3333 0.6667 0.1632; neighbours 12 O at 2.90–2.93 Å
Ta ×2 at 0.3333 0.6667 0.6734; neighbours 6 O at 1.92–2.08 Å
Mn ×1 at 0.0000 0.0000 0.0000; neighbours 6 O at 2.16 Å
O ×3 at 0.5000 0.0000 0.5000; neighbours 2 Ta at 2.08 Å, 4 Ba at 2.90–2.93 Å
O ×6 at 0.1735 0.8265 0.8206; neighbours 1 Ta at 1.92 Å, 1 Mn at 2.16 Å, 4 Ba at 2.88–2.92 Å
Volume 207.6 Å³ per formula unit, formation energy -3.235 eV/atom
Same arrangement of atoms: Sr3ZnTa2O9, Ba3CdTa2O9, Ba3In2WO9, Ba3In2UO9

Ba2MnTaO6
Space group I4/mmm (No. 139), 20 atoms in the conventional cell
Cell: a = 5.575 Å, c = 8.494 Å
Ba ×4 at 0.5000 0.0000 0.2500; neighbours 12 O at 2.79–2.90 Å
Ta ×2 at 0.0000 0.0000 0.0000; neighbours 6 O at 1.97–2.00 Å
Mn ×2 at 0.5000 0.5000 0.0000; neighbours 6 O at 1.94–2.28 Å
O ×4 at 0.0000 0.0000 0.2314; neighbours 1 Ta at 1.97 Å, 1 Mn at 2.28 Å, 4 Ba at 2.79 Å
O ×8 at 0.2539 0.2539 0.0000; neighbours 1 Mn at 1.94 Å, 1 Ta at 2.00 Å, 4 Ba at 2.90 Å
'''

Sim-Best Global Solutions

....Services to Humanity....

Empowerment for Progressive and Management

About Us

SIM-BEST GLOBAL SOLUTIONS is a corperate business that registered with Corporate Affairs Commission (CAC) of Nigeria (RC 3165678). We partner with Providus Bank and other Companies on Virtual Payment Service, to render services to humanity (by empowering people) in Nigeria.

Our Vision/Mission: Our primary aim is to render services to humanity, by empowering people to make progress and to produce food sustainable to feed 9 billion people by the year 2050 in Nigeria.

Our Services Include: Entrepreneurship Training (Digital Marketing) Buying and Selling of Global Units, Products and Loans Application. 

How It Works: Get your Unit Card and register an account, Upgrade your account to Merchant level and apply for N50,000 and start marketing and empowering people with our Unit Cards, make money and smile with your Android Phone. Enjoy our four (4) weeks training and get your Merchant Certificate to help you establish and manage your business. Our account registration is N10,000. Kindly WhatApps Us if need support.

It is our desire to see everyone move forward as individuals, friends, community and by extension that the entire humanity help themselves. We are committed to serve humanity by integrating resources for people in need, recognize the innate worth of all members and the value of diversity, work together to ensure equal opportunity to everyone irrespective of tribe, gender, health status and location, and to ensure that all members are satisfied. Kindly register join us to render this services in Nigeria. Download our  App here and enjoy our products and services.


Our Products and Services

Unrelated to the piece above, calculated results:
____________
## Polymorphs of BiTeIO3 (computed, ±7 meV/atom)

A) Aem2, 123.4 Å³ per formula unit, energy above the lowest 55 meV/atom; a = 27.487 Å, b = 5.776 Å, c = 6.216 Å
   Bi: 4 to 5 O at 2.15–2.71 Å, 0 to 3 I at 3.01–3.49 Å
   Te: 2 to 5 O at 1.87–2.44 Å, 0 to 1 I at 2.81 Å
   I: 0 to 3 Bi at 3.01–3.49 Å, 0 to 1 Te at 2.81 Å
   O: 1 to 4 Bi at 2.15–2.71 Å, 0 to 2 Te at 1.87–2.44 Å

B) P2_1/c, 123.4 Å³ per formula unit, energy above the lowest 0 meV/atom; a = 8.999 Å, b = 7.087 Å, c = 7.986 Å, β = 104.3 °
   Bi: 5 O at 2.25–2.68 Å, 2 I at 3.08–3.49 Å
   Te: 3 O at 1.87–1.91 Å
   I: 2 Bi at 3.08–3.49 Å
   O: 1 Te at 1.87–1.91 Å, 1 to 2 Bi at 2.25–2.68 Å

C) P-1, 137.1 Å³ per formula unit, energy above the lowest 671 meV/atom; a = 4.404 Å, b = 5.724 Å, c = 21.766 Å, α = 87.8 °, β = 90.0 °, γ = 89.2 °
   Bi: 3 to 6 O at 2.09–2.85 Å, 0 to 1 Te at 2.87 Å, 1 to 3 I at 2.92–3.78 Å
   Te: 0 to 3 O at 1.80–1.99 Å, 0 to 2 I at 2.80–3.16 Å, 0 to 1 Bi at 2.87 Å
   I: 0 to 2 Te at 2.80–3.16 Å, 1 to 3 Bi at 2.92–3.78 Å
   O: 0 to 1 Te at 1.80–1.99 Å, 0 to 3 Bi at 2.09–2.85 Å, 0 to 1 O at 1.46–1.49 Å

* * *

## Polymorphs of BiU2N2 (±3 kJ/mol)

1) I4/mmm, 95.8 Å³ per formula unit, relative energy 0.0 kJ/mol; a = 3.916 Å, c = 12.500 Å
   U (0.500, 0.500, 0.839): 4 N at 2.25 Å
   Bi (0.500, 0.500, 0.500): no near neighbours
   N (0.000, 0.500, 0.750): 4 U at 2.25 Å
2) I4/mmm, 107.3 Å³ per formula unit, relative energy 317.8 kJ/mol; a = 4.696 Å, c = 9.730 Å
   U (0.000, 0.500, 0.250): 4 N at 2.36 Å
   Bi (0.000, 0.000, 0.000): 2 N at 2.62 Å
   N (0.500, 0.500, 0.230): 4 U at 2.36 Å, 1 Bi at 2.62 Å

* * *

## EBiTe3, E = Sm, Tb, Ho, Tm and Lu, space group R3m (No. 160) (calculated, from a machine-learned potential, ±0.03 eV per atom)

compound,a (Å),c (Å),volume per formula unit (Å³),formation energy from the elements (eV per formula unit)
SmBiTe3,4.382,30.820,170.9,-4.36
TbBiTe3,4.342,30.846,167.8,-4.38
HoBiTe3,4.337,30.718,166.8,-4.43
TmBiTe3,4.317,30.735,165.4,-4.37
LuBiTe3,4.295,30.673,163.3,-4.25

* * *

Crystal structure (calculated, ±3 kJ/mol per atom)

Li2FeCPO7
Space group P2_1/m (No. 11), 24 atoms in the conventional cell
Cell: a = 4.952 Å, b = 6.308 Å, c = 8.384 Å, β = 93.61 °
Li ×4 at 0.2833 0.9877 0.2089; neighbours 5 O at 1.97–2.26 Å
Fe ×2 at 0.2851 0.2500 0.6473; neighbours 6 O at 1.93–2.14 Å
P ×2 at 0.2276 0.7500 0.5796; neighbours 4 O at 1.52–1.54 Å
C ×2 at 0.2370 0.2500 0.9414; neighbours 3 O at 1.25–1.31 Å
O ×2 at 0.4737 0.2500 0.8839; neighbours 1 C at 1.30 Å, 2 Li at 2.10 Å, 1 Fe at 2.14 Å
O ×2 at 0.9641 0.7500 0.1679; neighbours 1 C at 1.31 Å, 1 Fe at 2.04 Å, 2 Li at 2.19 Å
O ×2 at 0.6681 0.2500 0.5896; neighbours 1 P at 1.54 Å, 1 Fe at 1.99 Å, 2 Li at 2.26 Å
O ×2 at 0.9155 0.7500 0.5581; neighbours 1 P at 1.54 Å, 1 Fe at 1.93 Å
O ×2 at 0.2006 0.2500 0.0878; neighbours 1 C at 1.25 Å, 2 Li at 1.97 Å
O ×4 at 0.6712 0.0562 0.3269; neighbours 1 P at 1.52 Å, 1 Fe at 1.95 Å, 1 Li at 2.15 Å
Volume 130.7 Å³ per formula unit, formation energy -2494 kJ/mol


Polymorphs of FeCO3 (±3 kJ/mol)

a) R-3c, 47.8 Å³ per formula unit, energy above the lowest 0.0 kJ/mol; a = 4.665 Å, c = 15.229 Å
   Fe (0.333, 0.667, 0.167): 6 O at 2.13 Å
   C (0.667, 0.333, 0.083): 3 O at 1.28 Å
   O (0.942, 0.608, 0.083): 1 C at 1.28 Å, 2 Fe at 2.13 Å
b) Cc, 55.7 Å³ per formula unit, energy above the lowest 497.8 kJ/mol; a = 6.292 Å, b = 5.024 Å, c = 7.322 Å, β = 105.6 °
   Fe (0.501, 0.378, 0.132): 5 O at 2.01–2.43 Å, 1 C at 2.11 Å
____________

Service #1

ICT and Entrepreneurship Training

We established excellent ICT and Entrepeneurship training model, where we will help you to start your business, by offering you the required entrepreneurship training for you to become a Merchant, with a Certificate within just four (4) weeks and to help you established your business with our Loan program.

Service #2

Virtual TopUp & other Digital Services

At Sim-Best Global Solutions, we make it possible for you to get 10 Units which is N50,000 to start marketing units card after you must have upgrade your account to Merchant level, our 1 Unit=N5000. You we also enjoy 10% discount for all networks anytime you buy or sell airtime and data instantly or pay your cable tv bills. You can also buy Educational Pins such as WAEC or NECO Result checker.

Service #3

Product Sales and Marketing

We have a very good marketing strategy and a very good affordable Products for your needs. We partner with other companies and we market their products, we will also help you to market and promote your products on this platform.

Service #4

Sales of Farm Products and Loan Services


We are your reliable merchants of Farm products. Our objective is to produce and package food sustainable to feed 9 billion people by the year 2050. We are here to render services to Humanity by empowering people to make progress and to promote agribusiness in Nigeria .

Why Choose Us

Cheap and Affordable Products

Sim-Best Global offers you one of the best virtual topup service for you to maximize your sales and business value in this digital age at a very competitive price.

Excellent Customer Service

We prioritize exceptional customer service here at sim-best global solution because it is our main strength. We take pride in providing outstanding services to our clients. We know that our customers are important for us and hence we do not leave any stone unturned in helping, guiding and providing the best possible solutions & after sales services and support to our clients.

Pasted in at this point: numbers from a calculation
____________
## Crystal structures (computed, ±0.03 eV per atom)

CuPNO5
Space group P2_1/c (No. 14), 32 atoms in the conventional cell
Cell: a = 9.141 Å, b = 8.054 Å, c = 5.378 Å, β = 91.16 °
Cu ×4 at 0.0066 0.6814 0.0112; neighbours 4 O at 1.90–1.99 Å
P ×4 at 0.8164 0.5065 0.5752; neighbours 4 O at 1.52–1.57 Å
N ×4 at 0.5468 0.4072 0.7708; neighbours 1 O at 1.12 Å
O ×4 at 0.1661 0.8380 0.0478; neighbours 1 P at 1.52 Å, 1 Cu at 1.93 Å
O ×4 at 0.6490 0.5445 0.6053; neighbours 1 P at 1.57 Å
O ×4 at 0.8885 0.5056 0.8411; neighbours 1 P at 1.56 Å, 2 Cu at 1.95–1.99 Å
O ×4 at 0.8732 0.6483 0.4178; neighbours 1 P at 1.52 Å, 1 Cu at 1.90 Å
O ×4 at 0.4264 0.7744 0.7676; neighbours 1 N at 1.12 Å
Volume 99.0 Å³ per formula unit, formation energy -9.93 eV per formula unit

KNaCa2Si8O24
Space group P1 (No. 1), 72 atoms in the conventional cell
Cell: a = 6.765 Å, b = 6.921 Å, c = 22.848 Å, α = 89.87 °, β = 89.98 °, γ = 89.14 °
K: neighbours 10 O at 2.73–3.46 Å
Na: neighbours 6 O at 2.31–2.75 Å
Ca: neighbours 6 to 7 O at 2.22–3.13 Å
Si: neighbours 4 O at 1.57–1.66 Å
O: neighbours 0 to 2 Si at 1.57–1.66 Å, 0 to 1 K at 2.73–3.46 Å, 0 to 2 Ca at 2.22–3.13 Å, 0 to 1 Na at 2.31–2.75 Å, 0 to 1 O at 1.20 Å
Volume 534.9 Å³ per formula unit, formation energy -95.44 eV per formula unit
____________
The text goes on here.

Maximize Your Profit

You want results. We've got excellent business model for you to help you maximize your profits and at the same time offer good value for money paid by your clients. Lets help you grow your business.

Grow Your Business and Your Knowledge

We've got all you'll need to get started

Our Partners